New DOE Office of Science support for CAMERA to develop computational mathematics for experimental facilities research
September 22, 2015
Contact: Linda Vu, +1 510 495 2402,
Experimental science is evolving. With the advent of new technology, scientific facilities are collecting data at increasing rates and higher resolution. However, making sense of this data is becoming a major bottleneck. New mathematics and algorithms are needed to extract useful information from these experiments.
The page is interrupted here by a data listing:
## Crystal structures (computed, ±1.2 kcal/mol per atom)

ErNi4Al
Space group Cmmm (No. 65), 12 atoms in the conventional cell
Cell: a = 4.958 Å, b = 8.357 Å, c = 4.006 Å
Er ×2 at 0.0000 0.0000 0.0000; neighbours 14 Ni at 2.77–3.15 Å, 4 Al at 3.19 Å, 2 Er at 4.01 Å
Al ×2 at 0.5000 0.0000 0.5000; neighbours 8 Ni at 2.43–2.45 Å, 4 Er at 3.19 Å
Ni ×4 at 0.0000 0.3314 0.0000; neighbours 2 Al at 2.45 Å, 7 Ni at 2.45–2.83 Å, 3 Er at 2.77–2.85 Å
Ni ×4 at 0.7500 0.2500 0.5000; neighbours 2 Al at 2.43 Å, 6 Ni at 2.45–2.48 Å, 4 Er at 3.15 Å
Volume 83.0 Å³ per formula unit, formation energy −71 kcal/mol

MgCrO2
Space group P2_1/m (No. 11), 16 atoms in the conventional cell
Cell: a = 7.457 Å, b = 2.899 Å, c = 7.677 Å, β = 98.66 °
Mg ×2 at 0.9605 0.2500 0.3297; neighbours 6 O at 2.06–2.14 Å
Mg ×2 at 0.3156 0.7500 0.4364; neighbours 6 O at 2.06–2.18 Å
Cr ×2 at 0.8075 0.7500 0.9388; neighbours 4 O at 2.02–2.05 Å
Cr ×2 at 0.5965 0.7500 0.2121; neighbours 5 O at 2.02–2.34 Å
O ×2 at 0.2538 0.7500 0.8901; neighbours 4 Cr at 2.05 Å, 1 Mg at 2.14 Å
O ×2 at 0.5271 0.7500 0.6660; neighbours 2 Cr at 2.02 Å, 3 Mg at 2.09–2.18 Å
O ×2 at 0.8893 0.2500 0.7848; neighbours 2 Cr at 2.02 Å, 3 Mg at 2.10 Å
O ×2 at 0.8289 0.7500 0.4536; neighbours 5 Mg at 2.06–2.11 Å, 1 Cr at 2.34 Å
Volume 41.0 Å³ per formula unit, formation energy −223 kcal/mol

SrPdIn4
Space group Cmcm (No. 63), 24 atoms in the conventional cell
Cell: a = 4.517 Å, b = 16.960 Å, c = 7.413 Å
Sr ×4 at 0.0000 0.8761 0.7500; neighbours 13 In at 3.28–3.82 Å, 4 Pd at 3.41–4.09 Å, 2 Sr at 4.52 Å
In ×8 at 0.0000 0.6842 0.9490; neighbours 3 Pd at 2.71–2.79 Å, 6 In at 2.95–3.33 Å, 3 Sr at 3.34–3.57 Å
In ×4 at 0.0000 0.5000 0.0000; neighbours 6 In at 3.15 Å, 4 Sr at 3.60 Å
In ×4 at 0.0000 0.9307 0.2500; neighbours 1 Pd at 2.65 Å, 8 In at 3.15–3.33 Å, 3 Sr at 3.28–3.82 Å
Pd ×4 at 0.5000 0.7255 0.7500; neighbours 7 In at 2.65–2.79 Å, 4 Sr at 3.41–4.09 Å
Volume 142.0 Å³ per formula unit, formation energy −76 kcal/mol


## Crystal structure (±0.7 kcal/mol per atom)

### K2LiS2O4F2
Space group P1 (No. 1), 11 atoms in the conventional cell
Cell: a = 3.746 Å, b = 6.134 Å, c = 8.387 Å, α = 107.12 °, β = 100.44 °, γ = 90.28 °
K ×1 at 0.1081 0.6972 0.3105; neighbours 2 F at 2.62–2.76 Å, 5 O at 2.66–2.91 Å
K ×1 at 0.8819 0.4086 0.6455; neighbours 3 F at 2.62–2.72 Å, 5 O at 2.68–3.43 Å
Li ×1 at 0.4966 0.4443 0.9733; neighbours 2 F at 1.95 Å, 2 O at 2.00 Å
S ×1 at 0.5366 0.9526 0.7947; neighbours 2 O at 1.51 Å
S ×1 at 0.3771 0.1516 0.2038; neighbours 2 O at 1.46 Å, 1 F at 1.74 Å
O ×1 at 0.3849 0.7489 0.6440; neighbours 1 S at 1.51 Å, 3 K at 2.72–2.81 Å
O ×1 at 0.6104 0.9911 0.2648; neighbours 1 S at 1.46 Å, 3 K at 2.66–3.43 Å
O ×1 at 0.5863 0.3411 0.1819; neighbours 1 S at 1.47 Å, 1 Li at 2.00 Å, 2 K at 2.75–2.91 Å
O ×1 at 0.4167 0.1736 0.7616; neighbours 1 S at 1.52 Å, 1 Li at 2.02 Å, 2 K at 2.68–2.73 Å
F ×1 at 0.2725 0.3045 0.3987; neighbours 1 S at 1.74 Å, 3 K at 2.68–2.76 Å
F ×1 at 0.9999 0.5364 0.9786; neighbours 2 Li at 1.95 Å, 2 K at 2.62 Å
Volume 180.8 Å³ per formula unit, formation energy -496 kcal/mol

-----

## Crystal structures (computed, ±6 kJ/mol per atom)

PuAg3
Space group Fm-3m (No. 225), 16 atoms in the conventional cell
Cell: a = 6.946 Å
Pu ×4 at 0.0000 0.0000 0.0000
Ag ×8 at 0.2500 0.7500 0.7500
Ag ×4 at 0.0000 0.5000 0.0000
Volume 83.8 Å³ per formula unit, formation energy 13 kJ/mol

CaOsO3
Space group Pnma (No. 62), 20 atoms in the conventional cell
Cell: a = 5.572 Å, b = 7.667 Å, c = 5.340 Å
(end of the data)
To address these growing needs, the Department of Energy has announced approval of a joint ASCR-BES-supported award of $10.5 million over three years to expand the Center for Advanced Mathematics for Energy Research Applications (CAMERA). CAMERA’s mission is to develop fundamental mathematics and algorithms, delivered as data analysis software that can accelerate scientific discovery. Originally focused on challenges facing the Advanced Light Source (ALS) and Molecular Foundry (MF) at the Lawrence Berkeley National Laboratory, this new round of support will help transform CAMERA into a national resource across DOE computational, network, and light source facilities. ALS and MF are DOE Office of Science User Facilities.
Reaching across traditional boundaries
“To tackle the emerging challenges at scientific user facilities across DOE, we need to invent and exploit new mathematics from a variety of different fields, and couple that with experimental expertise to target scientific problems, ” says James Sethian, CAMERA Director, Head of Berkeley Lab’s Mathematics Group, and Professor of Mathematics at UC Berkeley.

James Sethian
CAMERA’s approach is to assemble teams of applied mathematicians, statisticians, experimental scientists, computational physicists, computer scientists and software engineers. By having a broad range of expertise focused together in one place, CAMERA teams are able to reach across traditional boundaries, find a common language, frame experimental data needs in mathematical terms and package mathematical solutions as software usable by the external community.
CAMERA launched in 2009 as a Laboratory Directed Research and Development (LDRD) program at Berkeley Lab. Based on this success, DOE’s Office of Advanced Scientific Computing Research (ASCR) and Basic Energy Science (BES) jointly invested in CAMERA as a pilot project. This new round of funding represents a major expansion in CAMERA’s mission and goals.
“The ultimate goal of the LDRD program is to enable bold, innovative projects with the potential for high scientific impact. In this sense, CAMERA is a true success story,” says Horst Simon, Berkeley Lab Deputy Director. “Years ago, we funded CAMERA because we saw its potential. Since then, it has built on work performed and supported throughout DOE and has helped develop and deliver mathematical analysis software across a range of science fields.”
[a data listing, not part of this page]
=====
## Crystal structure (computed, ±0.03 eV per atom)

MgMn6P6O24
Space group P1 (No. 1), 37 atoms in the conventional cell
Cell: a = 7.933 Å, b = 8.204 Å, c = 8.873 Å, α = 104.32 °, β = 112.33 °, γ = 104.40 °
Mg ×1 at 0.4585 0.6023 0.2496
Mn ×1 at 0.0064 0.4115 0.2522
Mn ×1 at 0.3119 0.1272 0.4276
Mn ×1 at 0.8605 0.9356 0.5658
Mn ×1 at 0.5150 0.7615 0.9157
Mn ×1 at 0.4788 0.2132 0.0911
Mn ×1 at 0.8707 0.5462 0.8145
P ×1 at 0.5374 0.3500 0.7768
P ×1 at 0.0728 0.3131 0.9115
P ×1 at 0.8801 0.0808 0.2651
P ×1 at 0.2789 0.8613 0.0701
P ×1 at 0.8145 0.5866 0.4509
P ×1 at 0.3829 0.7827 0.5093
O ×1 at 0.3238 0.2799 0.6308
O ×1 at 0.8636 0.6912 0.6413
O ×1 at 0.9805 0.5295 0.4475
O ×1 at 0.3986 0.7418 0.1035
O ×1 at 0.2888 0.3623 0.0402
O ×1 at 0.7857 0.8969 0.1235
O ×1 at 0.5679 0.8348 0.4851
O ×1 at 0.3581 0.0364 0.2372
O ×1 at 0.9825 0.1119 0.7915
O ×1 at 0.2514 0.6005 0.3377
O ×1 at 0.8913 0.0880 0.4425
O ×1 at 0.0934 0.1867 0.2960
O ×1 at 0.4143 0.7439 0.6701
O ×1 at 0.2878 0.9227 0.4932
O ×1 at 0.7795 0.2095 0.2012
O ×1 at 0.7971 0.7333 0.3677
O ×1 at 0.6546 0.3060 0.6742
O ×1 at 0.0612 0.7602 0.0086
O ×1 at 0.0531 0.4376 0.8059
O ×1 at 0.6069 0.4383 0.3432
O ×1 at 0.6421 0.5616 0.8584
O ×1 at 0.3275 0.9342 0.9427
O ×1 at 0.5576 0.2758 0.9161
O ×1 at 0.9620 0.3499 0.0180
Volume 478.3 Å³ per formula unit, formation energy -87.52 eV per formula unit


## Crystal structures (±1.2 kcal/mol per atom)

Y2IrNi
Space group Fm-3m (No. 225), 16 atoms in the conventional cell
Cell: a = 6.775 Å
Y ×8 at 0.7500 0.2500 0.2500; neighbours 4 Ir at 2.93 Å, 4 Ni at 2.93 Å, 6 Y at 3.39 Å
Ni ×4 at 0.0000 0.0000 0.5000; neighbours 8 Y at 2.93 Å
Ir ×4 at 0.0000 0.0000 0.0000; neighbours 8 Y at 2.93 Å
Volume 77.7 Å³ per formula unit, formation energy -57 kcal/mol

Rb3Mg
Space group Fm-3m (No. 225), 16 atoms in the conventional cell
Cell: a = 9.952 Å
Rb ×8 at 0.7500 0.7500 0.2500; neighbours 10 Rb at 4.31–4.98 Å, 4 Mg at 4.31 Å
Rb ×4 at 0.0000 0.0000 0.5000; neighbours 8 Rb at 4.31 Å
Mg ×4 at 0.5000 0.5000 0.0000; neighbours 8 Rb at 4.31 Å
Volume 246.4 Å³ per formula unit, formation energy 15 kcal/mol

Mn2H8N2S3O12
Space group P2_13 (No. 198), 108 atoms in the conventional cell
Cell: a = 10.120 Å
Mn ×4 at 0.5825 0.4175 0.9175; neighbours 6 O at 2.15 Å
Mn ×4 at 0.6579 0.8421 0.1579; neighbours 6 O at 2.15 Å
H ×4 at 0.5093 0.5093 0.5093; neighbours 1 N at 1.02 Å
H ×12 at 0.5278 0.5731 0.6609; neighbours 1 N at 1.03 Å
H ×4 at 0.6530 0.1530 0.3470; neighbours 1 N at 1.02 Å
H ×12 at 0.6658 0.2238 0.1995; neighbours 1 N at 1.02 Å
S ×12 at 0.5305 0.2380 0.6249; neighbours 4 O at 1.46–1.48 Å
N ×4 at 0.5675 0.5675 0.5675; neighbours 4 H at 1.02 Å
N ×4 at 0.7109 0.2109 0.2891; neighbours 4 H at 1.02 Å
O ×12 at 0.4975 0.5985 0.8443; neighbours 1 S at 1.47 Å, 1 Mn at 2.15 Å
O ×12 at 0.5050 0.3171 0.7450; neighbours 1 S at 1.48 Å, 1 Mn at 2.17 Å
O ×12 at 0.5211 0.4420 0.2857; neighbours 1 S at 1.46 Å, 1 Mn at 2.15 Å
O ×12 at 0.5820 0.6683 0.2536; neighbours 1 S at 1.47 Å, 1 Mn at 2.15 Å
Volume 259.1 Å³ per formula unit, formation energy -847 kcal/mol
=====
(end of the data)
CAMERA products include new algorithms and software for ptychography (SHARP), grazing incidence shallow angle x-ray scattering (HipGISAXS), reconstruction and analysis of imaged materials (QuantCT and F3D), chemical informatics for analysis of crystalline porous materials (Zeo++), fast methods for electronic structure calculations (PEXSI), nanocrystallography, and fluctuation X-ray scattering.
“With this new round of funding, CAMERA is now poised to expand on its initial efforts, tackle new mathematical challenges that naturally emerge from evolving experimental needs, support visiting scientists and postdoctoral fellows from other Labs and facilities, and provide a curated software portal for advanced algorithms built by the community to meet these data challenges,” says David Brown, Director of Berkeley Lab’s Computational Research Division.
Tailoring Mathematics to Meet Experimental Needs
CAMERA tailors mathematics, algorithms and software specifically to the experimental requirements and computational resources at hand.
“With detectors being able to collect increasingly vast amounts of data at accelerating rates, advances in computing architectures offer new opportunities to keep up with the data-processing demands”, says Sethian, who is also a CO-Investigator of the Berkeley Institute of Data Sciences (BIDS). “And, rethinking the mathematics often produces unprecedented advances in accuracy and speed, independent of computing power.”

Advanced Lights Source (ALS) at Berkeley Lab.
Here are some examples of how CAMERA has tailored their approach to different experimental needs:
- To meet in situ real-time ptychographic imaging needs, CAMERA has recently embedded part of its core highly accelerated ptychography code “SHARP” (Scalable Heterogeneous Adaptive Robust Ptychography) directly with CCD detector systems, producing real-time reconstruction of combined diffraction and microscopy as the scanner moves over the sample.
- To address the image analysis needs of micro-CT users “on the shop floor,” CAMERA scientists have recently introduced Quant-CT and F3D, which are image filtering and reconstruction algorithms based on combinations of non-linear filters, PDE-based and template matching image segmentation, and statistical classification methods to analyze material porosity and topologies, deployed as user friendly Fiji plugins and running on workstations directly connected to ALS beamline 8.3.2.
- As an example of using remote supercomputing to meet data analysis needs, the SPOT Suite workflow management system running at the National Energy Research Scientific Computing Center (NERSC) was used to create a prototype data pipeline: as data was collected from an ALS GISAXS experiment, it was sent via DOE’s Energy Sciences Network (ESnet) to the Titan Supercomputer at the Oak Ridge Leadership Computing Facility (OLCF) for analysis on 8000 nodes using CAMERA’s HipGISAXS code, a customized high performance code that exploits advanced graphics processors and particle swarm optimization to quickly reverse engineer the sample from simulated scattering patterns based on distorted wave Born approximations. NERSC and OLCF are DOE Office of Science User Facilities.
- An example of mathematics fundamentally altering imaging capabilities comes from an emerging imaging technique known as fluctuation X-ray scattering (FXS). FXS offers the possibility to increase the extractable information from solution scattering experiments by several orders of magnitude by exploiting powerful new light sources including DOE’s free electron lasers, such as the Linac Coherent Light Source (LCLS) at SLAC National Accelerator Laboratory. However, a major bottleneck has been a lack of techniques to determine general molecular structure from the data. To address this issue and solve the reconstruction problem of FXS, CAMERA scientists introduced a powerful new mathematical theory and algorithm, called multi-tiered iterative phasing (M-TIP). CAMERA’s new code can quickly determine general structure in only a few minutes on a desktop computer.
CAMERA is jointly supported by the ASCR and BES in the U.S. Department of Energy’s Office of Science. Further information about CAMERA, current projects, future expansion, and engagement opportunities may be found at
Lawrence Berkeley National Laboratory addresses the world’s most urgent scientific challenges by advancing sustainable energy, protecting human health, creating new materials, and revealing the origin and fate of the universe. Founded in 1931, Berkeley Lab’s scientific expertise has been recognized with 13 Nobel prizes. The University of California manages Berkeley Lab for the U.S. Department of Energy’s Office of Science. For more, visit
DOE’s Office of Science is the single largest supporter of basic research in the physical sciences in the United States, and is working to address some of the most pressing challenges of our time. For more information, please visit
~~~
# Relaxed crystal structure (calculated, ±0.03 eV/atom)

Li5Ni2Mn5O12
Space group C2 (No. 5), 48 atoms in the conventional cell
Cell: a = 5.079 Å, b = 8.817 Å, c = 9.652 Å, β = 100.82 °
Li ×4 at 0.7617 0.5833 0.7546; neighbours 6 O at 2.03–2.20 Å
Li ×4 at 0.2475 0.9191 0.2417; neighbours 6 O at 2.02–2.24 Å
Li ×2 at 0.5000 0.5762 0.0000; neighbours 6 O at 2.02–2.19 Å
Mn ×2 at 0.0000 0.9287 0.5000; neighbours 6 O at 2.10–2.16 Å
Mn ×4 at 0.7368 0.7461 0.2437; neighbours 6 O at 1.92–2.26 Å
Mn ×2 at 0.0000 0.5839 0.5000; neighbours 6 O at 1.93–2.16 Å
Mn ×2 at 0.5000 0.9172 0.0000; neighbours 6 O at 1.90–1.95 Å
Ni ×2 at 0.0000 0.7421 0.0000; neighbours 6 O at 2.03–2.12 Å
Ni ×2 at 0.5000 0.7561 0.5000; neighbours 6 O at 2.02–2.21 Å
O ×4 at 0.8454 0.8997 0.1222; neighbours 2 Mn at 1.93 Å, 1 Ni at 2.07 Å, 3 Li at 2.14–2.19 Å
O ×4 at 0.9094 0.7421 0.6279; neighbours 3 Mn at 1.97–2.16 Å, 2 Li at 2.09–2.24 Å, 1 Ni at 2.21 Å
O ×4 at 0.8788 0.5698 0.1118; neighbours 2 Mn at 1.90–2.21 Å, 3 Li at 2.02 Å, 1 Ni at 2.03 Å
O ×4 at 0.3919 0.9271 0.6169; neighbours 3 Mn at 1.93–2.26 Å, 1 Ni at 2.02 Å, 2 Li at 2.07–2.10 Å
O ×4 at 0.3930 0.7603 0.1207; neighbours 2 Mn at 1.92–1.95 Å, 3 Li at 2.05–2.20 Å, 1 Ni at 2.12 Å
O ×4 at 0.3883 0.6006 0.6355; neighbours 3 Mn at 1.92–2.16 Å, 2 Li at 2.03–2.18 Å, 1 Ni at 2.05 Å
Volume 212.3 Å³ per formula unit, formation energy -2.010 eV/atom
~~~
(end of the data)
About NERSC and Berkeley Lab
The National Energy Research Scientific Computing Center (NERSC) is a U.S. Department of Energy Office of Science User Facility that serves as the primary high performance computing center for scientific research sponsored by the Office of Science. Located at Lawrence Berkeley National Laboratory, NERSC serves almost 10,000 scientists at national laboratories and universities researching a wide range of problems in climate, fusion energy, materials science, physics, chemistry, computational biology, and other disciplines. Berkeley Lab is a DOE national laboratory located in Berkeley, California. It conducts unclassified scientific research and is managed by the University of California for the U.S. Department of Energy. »Learn more about computing sciences at Berkeley Lab.